One of the most unnerving aspects of Friday’s attacks in Paris, in combination with the recent ISIS-linked bombing in Beruit and crash of a Russian passenger jet over Egypt, is what they may mean about the capabilities of the militant group, now that it has demonstrated a capacity for such sophisticated, large-scale attacks on foreign targets. ISIS is clearly deploying a new strategy, and so far it seems to be succeeding with brutal efficacy. Indeed, as Slate’s Joshua Keating points out, the threat of ISIS has now reached a truly global level:
Previously, the prevailing understanding has been that unlike al-Qaida, the Islamic State, as its name suggests, was less concerned with organizing attacks on countries outside the Muslim world and prioritized the accumulation of territory and the enforcement of its own harsh brand of Islamic law within that territory, and the extermination of religious minorities. Its affiliates in Afghanistan, Yemen, Sinai, and Libya have followed a similar playbook.
Until recently, ISIS’s signature attacks against westerners were videotaped beheadings of hostages within its territory. This is why many in the intelligence community and law enforcement officials have maintained that despite ISIS’s rapid territorial gains and mass atrocities, al-Qaida and its affiliates are the greater threat to the United States. The events of this month are going to cause some serious reassessment of that conventional wisdom.
And as the New York Times’s Eric Schmitt and David Kirkpatrick explain, the group has demonstrated greater organizational competency:
When the Islamic State’s Egyptian arm claimed responsibility for blowing up a Russian charter plane over Sinai two weeks ago, some analysts wondered if the group’s so-called Sinai Province of the Islamic State had acted on its own and leapt out in front, even at the cost of risking a Russian military backlash on the parent group in Syria and Iraq. But the attacks last week in Paris and Beirut, which the Islamic State also said it carried out, appear to have settled that question and convinced even skeptics that the central leadership was calling the shots.
“There is a radical change of perception by the terrorists that they can now act in Paris just as they act in Syria or Baghdad,” said Mathieu Guidère, a terrorism specialist at the University of Toulouse. “With this action, a psychological barrier has been broken.”
So has the West underestimated ISIS? Writing for Politico, J.M. Berger says yes. With its tens of thousands of hardened fighters, tens or even hundreds of millions of dollars in reserve, and savviness using social media and other modern recruiting tolls, Berger argues that ISIS has far surpassed Al Qaeda — including Al Qaeda’s capacity for spectacular attacks:
In response to every threat, the group has responded with more and more intense provocation. When Jordan joined the American-led coalition against ISIL in September 2014, ISIL responded by burning a captured Jordanian pilot alive. And when Russia began airstrikes in Syria earlier this fall (albeit with more bark than bite), ISIL, it appears, took down a Russian plane.
As the group faces growing pressure on its holdings in Iraq and Syria — losing Sinjar to Kurdish forces just hours before the Paris attacks — ISIL will continue to seek ways to change the conversation and preserve its image of strength. And if the coalition succeeds in dislodging ISIL from its primary geographical strongholds, it will free up thousands of fighters to take up new roles as terrorists in much farther-flung places, a prospect that most in the West are probably not adequately prepared to face.
We should also remember that while advanced training and ample resources come into play in a terrorist group’s capabilities, perhaps the most important assets to a terrorist plot or a mass murder are patience and discipline, qualities we can do little to prevent people from developing.
Furthermore, Berger notes that “Spectacular terrorism no longer requires spectacular resources. A few outliers in a world of 7 billion people can wreak tremendous havoc. When those few can find like-minded people across wide geographies who reaffirm and tangibly support their desire to kill, the stakes only rise.”
The Paris attacks may also unfortunately make ISIS stronger, as the Washington Post’s Lydia DePillis learned after speaking with Gina Ligon, a professor of management who has studied ISIS. According to Ligon:
[V]iolence against civilians can be a fundraising tool. The group is “fastidious” about documenting return on investment for its funders, creating promotional videos and collecting news articles about their handiwork to demonstrate impact. […]
One of the unfortunate consequences [of the Paris attacks] is that they are getting a lot of bang for their buck, so we imagine they will use the fallout to find more donors so they can finance future attacks.
But the Islamic State doesn’t need just capital to survive and spread — it also needs labor, in the form of new recruits. Such attacks are a propaganda tool, Ligon says, making the group look stronger in relation to other terrorist groups. “When [the Islamic State] feels like their land is at risk, this is their go-to strategy,” Ligon says.
Then again, Graeme Wood of the Council on Foreign Relations, who wrote an epic Atlantic piece about the meaning of ISIS earlier this year, argues that the group may also have finally gone too far:
The Paris attackers, alas, showed real competence. They planned, and they acquired weapons not easily found in Europe. And if their attack, and the downing of commercial flights as in Sinai, truly represent a new modus operandi for IS, then IS has completely reworked its strategy — or re-estimated its ability to withstand a direct military assault by a NATO alliance. Needless to say, the threat of another nightmare like yesterday could provoke exactly such a response. Unless God intervenes on IS’s side, a full assault on IS in Syria and Iraq will not end with IS still holding its beloved territory and administering a Shariah-compliant state. The Taliban, after all, might still control Kabul today, if they had kept Al Qaeda’s atrocities local. And that is one good reason why the decision-makers in Raqqa might have aggressively lobbied their foreign fighters to immigrate to Syria and join the battle there, rather than stay in Europe and commit their atrocities at home.
Shadi Hamid of the Brookings Institution posed a solution to this paradox today on Twitter: “ISIS’s state-building & apocalyptic messianism had co-existed in uneasy tension. Perhaps, yesterday, the latter finally eclipsed the former.” That would be one explanation: ISIS has mustered such confidence in its prophetic vision that it is ready to test its strength against the most powerful of earthly enemies.
But another problem brought to light by Friday’s events, and all of the brutal terror attacks the world has seen over the past few years, is how the frequency and deadliness of terrorism is clearly getting worse. That scourge is on the mind of The New Yorker’s Robin Wright, as well:
More than three decades after the [Islamist terrorist] movement’s genesis in Beirut, the trend generally has proliferated in size, arena, and impact. Small covert cells have grown into big armies, some with thousands of troops. The six-pronged attack in Paris, French President François Hollande told his nation Saturday, “is an act of war that was committed by a terrorist army, a jihadist army.” The warriors, once formed from within neighborhoods, are now assembled from dozens of countries, oceans apart. In the past decade, the targets have less often been the big-ticket sites with historic, official, commercial, or symbolic heft; they are increasingly the vulnerable civilian, and otherwise quite ordinary, people and places — a café, a rock concert, a soccer game, a train station, a newspaper.
The battlefield now spans continents. The agenda is more ambitious, more aggressive, and more arrogant. It seeks to seize others’ space, too. “Let France and all nations following its path know that they will continue to be at the top of the target list for the Islamic State and that the scent of death will not leave their nostrils as long as they partake in the crusader campaign,” the Islamic State said in a statement Saturday. “This is just the beginning.” […]
“It’s a tragedy we’re facing,” Patrick Klugman, the deputy mayor of Paris, reflected on CNN on Friday night. “Tomorrow will be another day. But we don’t know if it will start again tomorrow. We don’t know if it’s over.” It almost certainly isn’t.

Exercise.
Write out the material further on again, unchanged.

Given.
# Computed conformers (isolated molecules, atoms numbered as in the SMILES, hydrogens last, ±0.4 kJ/mol)

## C#CCC/C(O)=C\c1ccc(N)cc1

| conformer | shape | ΔE (kJ/mol) |
| --- | --- | --- |
| 1 | C2-C3-C4-C5 179°; C3-C4-C5-O6 -70°; C4-C5-O6-H20 178°; C5-C7-C8-C9 -41°; C10-C11-N12-H24 -26° | 0.0 |
| 2 | C2-C3-C4-C5 63°; C3-C4-C5-O6 54°; C4-C5-O6-H20 -179°; C5-C7-C8-C9 -50°; C10-C11-N12-H24 28° | 2.9 |
| 3 | C2-C3-C4-C5 -64°; C3-C4-C5-O6 -60°; C4-C5-O6-H20 178°; C5-C7-C8-C9 52°; C10-C11-N12-H24 -156° | 2.9 |
| 4 | C2-C3-C4-C5 72°; C3-C4-C5-O6 -59°; C4-C5-O6-H20 12°; C5-C7-C8-C9 49°; C10-C11-N12-H24 -156° | 3.3 |

## N#CC[C@H]1N[C@H]1O

| conformer | shape | ΔE (kJ/mol) |
| --- | --- | --- |
| 1 | C2-C3-C4-N5 80°; N5-C6-O7-H13 -32° | 0.0 |
| 2 | C2-C3-C4-N5 -168°; N5-C6-O7-H13 -38° | 1.0 |
| 3 | C2-C3-C4-N5 74°; N5-C6-O7-H13 -89° | 10.0 |
| 4 | C2-C3-C4-N5 -166°; N5-C6-O7-H13 -91° | 10.1 |

-----

Tautomeric equilibria, calculated (isolated molecules, 298.15 K, machine-learned potential, ±0.4 kcal/mol)

| tautomer A | tautomer B | ΔH (A to B) (kcal/mol) | ΔG (A to B) (kcal/mol) | B at equilibrium (%) |
| --- | --- | --- | --- | --- |
| CC1=COC(=CCO)N1 | Cc1coc(CCO)n1 | -24.2 | -24.0 | >99 |
| C=CCCCCCN=C(C)O | C=CCCCCCNC(C)=O | -13.1 | -13.1 | >99 |
| C=CCCCCCNC(=C)O | C=CCCCCCNC(C)=O | -24.5 | -24.7 | >99 |
| COc1cn[nH]n1 | COc1cnn[nH]1 | 6.2 | 6.1 | <1 |
| COc1c[nH]nn1 | COc1cnn[nH]1 | 1.9 | 1.9 | 4 |

-----

Conformers, calculated (isolated molecules, atoms numbered as in the SMILES, hydrogens last, from a machine-learned potential, ±0.1 kcal/mol)

COCOC(=O)NC[N+](=O)[O-]

| conformer | shape | ΔE (kcal/mol) |
| --- | --- | --- |
| 1 | C1-O2-C3-O4 -75°; O2-C3-O4-C5 102°; C3-O4-C5-O6 0°; O4-C5-N7-C8 -167°; C5-N7-C8-N9 77° | 0.00 |
| 2 | C1-O2-C3-O4 -72°; O2-C3-O4-C5 177°; C3-O4-C5-O6 0°; O4-C5-N7-C8 166°; C5-N7-C8-N9 -77° | 0.87 |
| 3 | C1-O2-C3-O4 -71°; O2-C3-O4-C5 179°; C3-O4-C5-O6 -1°; O4-C5-N7-C8 -167°; C5-N7-C8-N9 75° | 1.10 |
| 4 | C1-O2-C3-O4 76°; O2-C3-O4-C5 -102°; C3-O4-C5-O6 0°; O4-C5-N7-C8 14°; C5-N7-C8-N9 71° | 1.29 |
| 5 | C1-O2-C3-O4 71°; O2-C3-O4-C5 -170°; C3-O4-C5-O6 -4°; O4-C5-N7-C8 -15°; C5-N7-C8-N9 -65° | 1.61 |

COCOC(=O)NCc1ccccc1

| conformer | shape | ΔE (kcal/mol) |
| --- | --- | --- |
| 1 | C1-O2-C3-O4 -73°; O2-C3-O4-C5 101°; C3-O4-C5-O6 5°; O4-C5-N7-C8 171°; C5-N7-C8-C9 -90° | 0.00 |
| 2 | C1-O2-C3-O4 -68°; O2-C3-O4-C5 -85°; C3-O4-C5-O6 -7°; O4-C5-N7-C8 169°; C5-N7-C8-C9 -89° | 0.62 |
| 3 | C1-O2-C3-O4 70°; O2-C3-O4-C5 -178°; C3-O4-C5-O6 -1°; O4-C5-N7-C8 169°; C5-N7-C8-C9 -87° | 1.48 |
| 4 | C1-O2-C3-O4 71°; O2-C3-O4-C5 -179°; C3-O4-C5-O6 0°; O4-C5-N7-C8 -170°; C5-N7-C8-C9 87° | 1.50 |
| 5 | C1-O2-C3-O4 72°; O2-C3-O4-C5 -176°; C3-O4-C5-O6 1°; O4-C5-N7-C8 -172°; C5-N7-C8-C9 97° | 1.60 |

Solution.
# Computed conformers (isolated molecules, atoms numbered as in the SMILES, hydrogens last, ±0.4 kJ/mol)

## C#CCC/C(O)=C\c1ccc(N)cc1

| conformer | shape | ΔE (kJ/mol) |
| --- | --- | --- |
| 1 | C2-C3-C4-C5 179°; C3-C4-C5-O6 -70°; C4-C5-O6-H20 178°; C5-C7-C8-C9 -41°; C10-C11-N12-H24 -26° | 0.0 |
| 2 | C2-C3-C4-C5 63°; C3-C4-C5-O6 54°; C4-C5-O6-H20 -179°; C5-C7-C8-C9 -50°; C10-C11-N12-H24 28° | 2.9 |
| 3 | C2-C3-C4-C5 -64°; C3-C4-C5-O6 -60°; C4-C5-O6-H20 178°; C5-C7-C8-C9 52°; C10-C11-N12-H24 -156° | 2.9 |
| 4 | C2-C3-C4-C5 72°; C3-C4-C5-O6 -59°; C4-C5-O6-H20 12°; C5-C7-C8-C9 49°; C10-C11-N12-H24 -156° | 3.3 |

## N#CC[C@H]1N[C@H]1O

| conformer | shape | ΔE (kJ/mol) |
| --- | --- | --- |
| 1 | C2-C3-C4-N5 80°; N5-C6-O7-H13 -32° | 0.0 |
| 2 | C2-C3-C4-N5 -168°; N5-C6-O7-H13 -38° | 1.0 |
| 3 | C2-C3-C4-N5 74°; N5-C6-O7-H13 -89° | 10.0 |
| 4 | C2-C3-C4-N5 -166°; N5-C6-O7-H13 -91° | 10.1 |

-----

Tautomeric equilibria, calculated (isolated molecules, 298.15 K, machine-learned potential, ±0.4 kcal/mol)

| tautomer A | tautomer B | ΔH (A to B) (kcal/mol) | ΔG (A to B) (kcal/mol) | B at equilibrium (%) |
| --- | --- | --- | --- | --- |
| CC1=COC(=CCO)N1 | Cc1coc(CCO)n1 | -24.2 | -24.0 | >99 |
| C=CCCCCCN=C(C)O | C=CCCCCCNC(C)=O | -13.1 | -13.1 | >99 |
| C=CCCCCCNC(=C)O | C=CCCCCCNC(C)=O | -24.5 | -24.7 | >99 |
| COc1cn[nH]n1 | COc1cnn[nH]1 | 6.2 | 6.1 | <1 |
| COc1c[nH]nn1 | COc1cnn[nH]1 | 1.9 | 1.9 | 4 |

-----

Conformers, calculated (isolated molecules, atoms numbered as in the SMILES, hydrogens last, from a machine-learned potential, ±0.1 kcal/mol)

COCOC(=O)NC[N+](=O)[O-]

| conformer | shape | ΔE (kcal/mol) |
| --- | --- | --- |
| 1 | C1-O2-C3-O4 -75°; O2-C3-O4-C5 102°; C3-O4-C5-O6 0°; O4-C5-N7-C8 -167°; C5-N7-C8-N9 77° | 0.00 |
| 2 | C1-O2-C3-O4 -72°; O2-C3-O4-C5 177°; C3-O4-C5-O6 0°; O4-C5-N7-C8 166°; C5-N7-C8-N9 -77° | 0.87 |
| 3 | C1-O2-C3-O4 -71°; O2-C3-O4-C5 179°; C3-O4-C5-O6 -1°; O4-C5-N7-C8 -167°; C5-N7-C8-N9 75° | 1.10 |
| 4 | C1-O2-C3-O4 76°; O2-C3-O4-C5 -102°; C3-O4-C5-O6 0°; O4-C5-N7-C8 14°; C5-N7-C8-N9 71° | 1.29 |
| 5 | C1-O2-C3-O4 71°; O2-C3-O4-C5 -170°; C3-O4-C5-O6 -4°; O4-C5-N7-C8 -15°; C5-N7-C8-N9 -65° | 1.61 |

COCOC(=O)NCc1ccccc1

| conformer | shape | ΔE (kcal/mol) |
| --- | --- | --- |
| 1 | C1-O2-C3-O4 -73°; O2-C3-O4-C5 101°; C3-O4-C5-O6 5°; O4-C5-N7-C8 171°; C5-N7-C8-C9 -90° | 0.00 |
| 2 | C1-O2-C3-O4 -68°; O2-C3-O4-C5 -85°; C3-O4-C5-O6 -7°; O4-C5-N7-C8 169°; C5-N7-C8-C9 -89° | 0.62 |
| 3 | C1-O2-C3-O4 70°; O2-C3-O4-C5 -178°; C3-O4-C5-O6 -1°; O4-C5-N7-C8 169°; C5-N7-C8-C9 -87° | 1.48 |
| 4 | C1-O2-C3-O4 71°; O2-C3-O4-C5 -179°; C3-O4-C5-O6 0°; O4-C5-N7-C8 -170°; C5-N7-C8-C9 87° | 1.50 |
| 5 | C1-O2-C3-O4 72°; O2-C3-O4-C5 -176°; C3-O4-C5-O6 1°; O4-C5-N7-C8 -172°; C5-N7-C8-C9 97° | 1.60 |